**Input**
'''
Computed conformers (gas phase, atoms numbered as in the SMILES, hydrogens last, from a machine-learned potential, ±0.1 kcal/mol)

C=C/C=N/C(=O)Cc1ccc(Cl)cc1

conformer	shape	energy above the lowest (kcal/mol)
1	C1-C2-C3-N4 179°; C3-N4-C5-O6 -53°; N4-C5-C7-C8 -68°; C5-C7-C8-C9 -82°	0.00
2	C1-C2-C3-N4 178°; C3-N4-C5-O6 -72°; N4-C5-C7-C8 -78°; C5-C7-C8-C9 109°	0.10
3	C1-C2-C3-N4 179°; C3-N4-C5-O6 -41°; N4-C5-C7-C8 79°; C5-C7-C8-C9 -98°	0.68
4	C1-C2-C3-N4 -179°; C3-N4-C5-O6 43°; N4-C5-C7-C8 171°; C5-C7-C8-C9 -118°	0.77

COC(=O)[C@H]1C[C@@H](CO)CCC1=O

conformer	shape	energy above the lowest (kcal/mol)
1	C1-O2-C3-O4 -5°; O2-C3-C5-C6 157°; C6-C7-C8-O9 -176°; C7-C8-O9-H23 -179°	0.00
2	C1-O2-C3-O4 -4°; O2-C3-C5-C6 154°; C6-C7-C8-O9 -63°; C7-C8-O9-H23 177°	0.20
3	C1-O2-C3-O4 -5°; O2-C3-C5-C6 157°; C6-C7-C8-O9 -62°; C7-C8-O9-H23 76°	0.44
4	C1-O2-C3-O4 4°; O2-C3-C5-C6 -43°; C6-C7-C8-O9 -62°; C7-C8-O9-H23 179°	0.95
'''

**To do**
Copy the lines further up from the one with "0.95" on.

**Result**
4	C1-O2-C3-O4 4°; O2-C3-C5-C6 -43°; C6-C7-C8-O9 -62°; C7-C8-O9-H23 179°	0.95

CREDIT: Courtesy NYC Dept. of Environmental Protection
New York mayor Michael R. Bloomberg has launched a Climate Change Adaptation Task Force aimed at securing the city’s critical infrastructure against rising seas, higher temperatures and fluctuating water supplies projected to result from climate change. Researchers at Columbia University’s Earth Institute will play key roles in a new scientific panel advising the effort.
The task force, part of PlaNYC, the city’s long-term sustainability plan, is composed of city and state agencies, public authorities and companies that operate the roads, bridges, tunnels, mass transit, and the water, sewer, energy and telecommunications systems–all of them thought to be vulnerable. It will be one of the world’s first, and most comprehensive, such efforts.
“We face two urgent challenges,” said Bloomberg. “First, we have to shrink our carbon footprint to slow climate change. Second, we have to adapt to the environmental changes already beginning to take place.” For instance, said Bloomberg, some structures such as backup generators will have to be raised or moved to higher ground to avoid flooding. “Changes in the way we maintain and operate our infrastructure can also help secure our city,” he said.
To guide the effort, Bloomberg has formed the New York City Panel on Climate Change, modeled on the Intergovernmental Panel on Climate Change (IPCC). Cynthia Rosenzweig, a coauthor of the IPCC’s globally influential 2007 report and a researcher at the Earth Institute’s Center for Climate Systems Research (CCSR) will act as the panel’s chief research scientist and co-chair. “Experts at the Earth Institute are pleased to offer scientific and technical expertise to assist the city of New York with its climate adaptation plans,” said Rosenzweig. “It is our hope that cities in the United States and around the world will use New York City’s planning process as a model to respond effectively to climate-change challenges.” Others on the panel include CCSR scientist Vivien Gornitz and Klaus Jacob, a seismologist at Columbia’s Lamont-Doherty Earth Observatory. The panel is co-chaired by William Solecki of Hunter College.
This May, the New York City Department of Environmental Protection, which manages the water and sewer systems, issued an assessment and action plan on climate threats coauthored by Rosenzweig and others at CCSR. The report projects that by 2080, New York and its watershed will likely see a 7.5 to 8-degree Fahrenheit rise in temperature and sea-level rise of about a foot and half; in addition, precipitation increases of up to 10% may come in the form of more frequent and intense rainstorms. The volatile weather and rising waters could bring storm surges that periodically put roads, tunnels, sewage systems and subways underwater. Rising temperatures could intensify the severity of droughts and heat waves, straining the water supply and, in hot weather, overloading the electrical grid and causing heat-related health problems. The report says some changes are already underway; between 1900 and 2005, temperatures went up by about 1.9 degrees, and sea level by a foot. Some agencies are already thinking about taking action, such as building berms around low-lying tunnel entrances, and developing a more flexible energy distribution infrastructure.
The task force plans to build on the Department of Environmental Protection initiative. The advisory panel will supply it with further climate-change projections; help it identify at-risk infrastructure; develop adaptation strategies and draft guidelines for design of new structures. It will also issue one or more reports on the ongoing regional effects of climate change, similar to the IPCC’s landmark 2007 report on global effects.
The initial work of the new advisory panel is funded by a $350,000 grant from the Rockefeller Foundation, as part of a $70 million commitment to strengthen global resilience to climate change.